Photo by: Neil deMause
A line of sand shows how high the storm surge rose at Manny Cohen’s Bowery shop.
Drive along the Brooklyn beachfront, and at first, things don’t look quite that bad. Massive trees have fallen along Ocean Parkway and in Asser Levy Park, crushing unsuspecting cars; power is still out to most of the peninsula, so cars creep along, slowing at every darkened traffic light; miniature dunes blow in riffles down the length of Surf Avenue, and the smell of wet sand is everywhere. But the landmarks that identify Coney Island, from the Wonder Wheel and Parachute Jump down to the low-income housing towers of the West, are still undisturbed.
It’s only when one stops and looks into the ruined storefronts along Mermaid Avenue, and into the shell-shocked eyes of residents, that one realizes that the scale of devastation on this peninsula of 100,000 people goes far beyond outward damage — and from all appearances, beyond anything that the current level of city, state, and federal aid can make an immediate dent in.
“We lost everything, simple and easy,” said Yousef Alhamshali late Saturday afternoon as he stood outside the grocery store he owned on 32nd Street and Mermaid Avenue, piling what used to be merchandise into one of the many mounds of black garbage bags that have sprouted along the avenue. He was just lowering his store’s gates when the storm surge hit, he explained; the rush of water ultimately rose to more than six feet inside his store, soaking his merchandise and shoving a heavy ice cream cooler from the front of the store to the back wall. “I think everybody lost their businesses in this neighborhood.”
Along West 37th Street at the boundary between Coney Island and Sea Gate, residents gathered in the street outside their darkened homes, unsure whether to begin cleanup, or to await a visit from FEMA officials who, they said, had yet to appear. Victoria Hammond’s basement home was a tangle of upturned appliances and sodden furniture. “This used to be a whole apartment,” she said, staring into the gloom. “I lost everything. I lost everything.”
Help arrives, slowly
A major influx of government help began to show up on Friday, as a FEMA station set up in the Brooklyn Cyclones parking lot, and National Guard trucks took position along Surf Avenue over the weekend to dispense food and water. As early as Wednesday, though, staffers from the city’s Economic Development Corporation — parent group to the Coney Island Development Corporation that helped oversee the area’s recent rezoning — had set up to contact residents and shopkeepers about how to seek aid.
On Saturday alone, said EDC official Elijah Hutchinson, he signed up 200 volunteers who arrived from all over the city to a temporary staging area at the recently opened Tom’s Restaurant location on the boardwalk. He handed out flyers and flashlights, and sent volunteers out in pairs into the West End, the largely impoverished district of high-rises and small townhouses about a mile to the west of the amusement district.
“The majority of where we’re trying to focus our efforts are just getting people into the 20-story buildings that don’t have electricity or working elevators and making sure that people are being tended to in terms of their basic needs,” said Hutchinson. Beyond that, he said, “People need to have a sense that something is happening, that attention is being given to them. A lot of residents and businesses feel neglected, and don’t feel like they’re getting the kind of attention or press coverage that other areas are getting.”
First and foremost, said residents and shopkeepers, what they need right now are the basic necessities of life. With much of Coney Island served by overhead wires, electricity has returned to only a patchwork of blocks, and even those residents lack heat, hot water, and phone service. Food in refrigerators has spoiled, and there is no way to buy more, as no stores are open within a mile radius. (Some were also looted, in particular a Key Food on Neptune Avenue, but shopkeepers said that frequent police patrols helped stave off worse. “The cops, they did a good job,” said Alhamshali. “Probably they learned from what happened in Louisiana.”) Subway service still ends miles away, at Bay Parkway and Avenue X, thanks to the power outage, and buses are few and far between. And with any cars that remained through the storm now destroyed by seawater, supermarkets in the rest of Brooklyn are but a distant rumor.
-- numbers from a calculation --
'''
Li4Mn3J3W2O16 in Cm (No. 8): J = V, Cr, Co, Ni and Cu (computed, ±0.7 kcal/mol per atom)

compound        a (Å)   b (Å)  c (Å)  β (°)  volume per formula unit (Å³)  formation energy (kcal/mol)
Li4Mn3V3W2O16   10.343  5.981  9.653  90.7   298.5                         -1503
Li4Mn3Cr3W2O16  10.184  5.896  9.624  91.5   288.9                         -1456
Li4Mn3Co3W2O16  10.318  5.755  9.635  91.2   286.0                         -1290
Li4Mn3Ni3W2O16  10.231  5.749  9.568  91.8   281.2                         -1293
Li4Mn3Cu3W2O16  10.141  5.831  9.669  94.0   285.2                         -1218

---

Li4Mn5L3O16 in Cm (No. 8): L = Cr, Fe, Co and Ni (±0.03 eV per atom)

Li4Mn5Cr3O16: a 9.975 Å; b 5.687 Å; c 9.287 Å; β 92.0 °; volume per formula unit 263.3 Å³; L–O distance 1.91 Å; formation energy from the elements -60.21 eV per formula unit. Li4Mn5Fe3O16: a 10.017 Å; b 5.735 Å; c 9.258 Å; β 91.2 °; volume per formula unit 265.9 Å³; L–O distance 1.93 Å; formation energy from the elements -54.60 eV per formula unit. Li4Mn5Co3O16: a 9.732 Å; b 5.636 Å; c 9.174 Å; β 90.3 °; volume per formula unit 251.6 Å³; L–O distance 1.87 Å; formation energy from the elements -52.33 eV per formula unit. Li4Mn5Ni3O16: a 9.951 Å; b 5.620 Å; c 9.177 Å; β 92.1 °; volume per formula unit 256.5 Å³; L–O distance 1.85 Å; formation energy from the elements -50.51 eV per formula unit.

---

Li4E3TeO8 in R-3m (No. 166): E = Fe, Co, Ni and Cu (±0.7 kcal/mol per atom)

compound: Li4Fe3TeO8, Li4Co3TeO8, Li4Ni3TeO8, Li4Cu3TeO8
a (Å): 6.110, 6.030, 5.948, 6.025
c (Å): 14.295, 14.303, 14.310, 14.215
E–O distance (Å): 2.03, 2.02, 2.02, 1.96
energy of formation (kcal/mol): -648, -619, -616, -544


Relaxed crystal structures (computed, ±0.03 eV/atom)

MgCO6
Space group P1 (No. 1), 32 atoms in the conventional cell
Cell: a = 5.177 Å, b = 9.737 Å, c = 10.461 Å, α = 103.17 °, β = 90.05 °, γ = 90.91 °
Mg ×1 at 0.6372 0.5234 0.3733; neighbours 5 O at 1.95–2.15 Å
Mg ×1 at 0.8615 0.5244 0.8740; neighbours 5 O at 1.95–2.15 Å
Mg ×1 at 0.3603 0.4795 0.6299; neighbours 5 O at 1.95–2.15 Å
Mg ×1 at 0.1357 0.4777 0.1292; neighbours 5 O at 1.95–2.15 Å
C ×1 at 0.6774 0.3978 0.0799; neighbours 3 O at 1.25–1.31 Å
C ×1 at 0.8134 0.3981 0.5814; neighbours 3 O at 1.25–1.31 Å
C ×1 at 0.3199 0.6045 0.9234; neighbours 3 O at 1.25–1.31 Å
C ×1 at 0.1839 0.6045 0.4219; neighbours 3 O at 1.25–1.31 Å
O ×1 at 0.7732 0.9222 0.3366; neighbours 1 O at 1.21 Å
O ×1 at 0.7657 0.0980 0.0813; neighbours 1 O at 1.21 Å
O ×1 at 0.2567 0.0599 0.6271; neighbours 1 O at 1.21 Å
O ×1 at 0.2133 0.9040 0.9294; neighbours 1 O at 1.21 Å
O ×1 at 0.2512 0.1211 0.3339; neighbours 1 O at 1.20 Å
O ×1 at 0.7346 0.0624 0.9640; neighbours 1 O at 1.21 Å
O ×1 at 0.7706 0.8818 0.6736; neighbours 1 O at 1.20 Å
O ×1 at 0.2431 0.9388 0.0468; neighbours 1 O at 1.21 Å
O ×1 at 0.9500 0.6298 0.4414; neighbours 1 C at 1.25 Å, 1 Mg at 1.95 Å
O ×1 at 0.5551 0.6296 0.9438; neighbours 1 C at 1.25 Å, 1 Mg at 1.95 Å
O ×1 at 0.0474 0.3728 0.5621; neighbours 1 C at 1.25 Å, 1 Mg at 1.95 Å
O ×1 at 0.4422 0.3727 0.0596; neighbours 1 C at 1.25 Å, 1 Mg at 1.95 Å
O ×1 at 0.7773 0.4421 0.1973; neighbours 1 C at 1.31 Å, 2 Mg at 1.97–2.04 Å
O ×1 at 0.7154 0.4428 0.6983; neighbours 1 C at 1.31 Å, 2 Mg at 1.97–2.04 Å
O ×1 at 0.2200 0.5604 0.8060; neighbours 1 C at 1.31 Å, 2 Mg at 1.98–2.04 Å
O ×1 at 0.2814 0.5593 0.3050; neighbours 1 C at 1.31 Å, 2 Mg at 1.97–2.04 Å
O ×1 at 0.3531 0.6184 0.5151; neighbours 1 C at 1.29 Å, 2 Mg at 2.00–2.15 Å
'''
Why they stayed
Coney Island is entirely within Zone A, which Mayor Bloomberg declared before the storm to be a mandatory evacuation zone. But for a variety of reasons, many Coney residents decided to stay put.
“A lot of people stayed here, not realizing that this was the perfect storm,” said Rican Vargas, head of the Coney Island Dancers, who spent the night of the storm helping people climb down from the elevated train tracks where they’d taken refuge from the water. Sharon Lundy, the administrative director for the Brooklyn Cyclones, said she wanted to leave as Sandy approached, but her parents refused to evacuate. After a harrowing night that left her unable to sleep for three days, she said, “I told them, I love them and all, but next time I’m leaving them.”
# Relaxed crystal structures (calculated, ±0.05 eV/atom)

### MnBi2Se4
Space group C2/m (No. 12), 28 atoms in the conventional cell
Cell: a = 13.226 Å, b = 4.041 Å, c = 15.297 Å, β = 115.26 °
Mn ×2 at 0.5000 0.5000 0.5000
Mn ×2 at 0.5000 0.5000 0.0000
Bi ×4 at 0.7755 0.0000 0.6275
Bi ×4 at 0.6459 0.0000 0.8619
Se ×4 at 0.8433 0.5000 0.9562
Se ×4 at 0.4849 0.5000 0.8246
Se ×4 at 0.4007 0.0000 0.5558
Se ×4 at 0.6647 0.5000 0.6802
Volume 184.8 Å³ per formula unit, formation energy -0.501 eV/atom

---

### Sm2Mn3Bi6
Space group P2_1/m (No. 11), 22 atoms in the conventional cell
Cell: a = 10.330 Å, b = 4.443 Å, c = 13.209 Å, β = 106.91 °
Sm ×2 at 0.5634 0.7500 0.3180
Sm ×2 at 0.7535 0.2500 0.9843
Mn ×2 at 0.9702 0.7500 0.7663
Mn ×2 at 0.2078 0.7500 0.2874
Mn ×2 at 0.9456 0.7500 0.3437
Bi ×2 at 0.9767 0.7500 0.1009
Bi ×2 at 0.4204 0.2500 0.9242
Bi ×2 at 0.1319 0.2500 0.4586
Bi ×2 at 0.7607 0.2500 0.2537
Bi ×2 at 0.3890 0.7500 0.4932
Bi ×2 at 0.3279 0.2500 0.2077
Volume 290.0 Å³ per formula unit, formation energy -0.415 eV/atom

---

### MnBi2Te4
Space group R-3m (No. 166), 21 atoms in the conventional cell
Cell: a = 4.293 Å, c = 40.839 Å
Mn ×3 at 0.0000 0.0000 0.0000
Bi ×6 at 0.6667 0.3333 0.7567
Te ×6 at 0.3333 0.6667 0.7995
Te ×6 at 0.3333 0.6667 0.9620
Volume 217.3 Å³ per formula unit, formation energy -0.288 eV/atom

---

### Ti4MnBi2
Space group I4/mcm (No. 140), 28 atoms in the conventional cell
Cell: a = 10.452 Å, c = 4.955 Å
Ti ×16 at 0.1968 0.0823 0.5000
Mn ×4 at 0.0000 0.0000 0.2500
Bi ×8 at 0.6393 0.1393 0.5000
Volume 135.3 Å³ per formula unit, formation energy -0.305 eV/atom

---

### Y6MnBi2
Space group P-62m (No. 189), 9 atoms in the conventional cell
Cell: a = 8.237 Å, c = 4.270 Å
Y ×3 at 0.2388 0.0000 0.0000
Y ×3 at 0.6028 0.0000 0.5000
Mn ×1 at 0.0000 0.0000 0.5000
Bi ×2 at 0.3333 0.6667 0.0000
Volume 250.9 Å³ per formula unit, formation energy -0.544 eV/atom

---

### Mo3Bi8
Space group P2_1/m (No. 11), 22 atoms in the conventional cell
Cell: a = 7.134 Å, b = 4.821 Å, c = 16.726 Å, β = 100.87 °
Bi ×2 at 0.1454 0.2500 0.9820
Bi ×2 at 0.2842 0.7500 0.1302
Bi ×2 at 0.4390 0.2500 0.2615
Bi ×2 at 0.6221 0.7500 0.3969
Bi ×2 at 0.7990 0.2500 0.5309
Bi ×2 at 0.9737 0.7500 0.6637
Bi ×2 at 0.1534 0.2500 0.7812
Bi ×2 at 0.3520 0.7500 0.9059
Mo ×2 at 0.5866 0.7500 0.5675
Mo ×2 at 0.7652 0.2500 0.7065
Mo ×2 at 0.9528 0.7500 0.8474
Volume 282.5 Å³ per formula unit, formation energy 0.342 eV/atom
Near her West 24th St. apartment, Joyce Grace walked up and down Mermaid Avenue, as she said she has every day since the storm. The 65-year-old decided to wait out the storm in her 12th-floor apartment at the privately owned rental building Ocean Towers, in order to stave off any robberies. Now, they were effectively trapped, with the elevator out and her husband’s heart condition leaving him unable to walk down the twelve flights to seek shelter elsewhere.
Their food long since spoiled and no stores within walking distance, they’ve been surviving on groceries driven in by Grace’s sister across Coney Island Creek in the city-owned Marlboro Towers. “It’s very bad. No lights. The apartment is so cold,” she said. “And there’s another storm is going to come, what are we going to do then? We can’t shop, there’s no stores out here. Where am I supposed to go buy food?” She hadn’t been to the FEMA site yet for fear of leaving her husband alone; “I tried to call 311, I can’t get through.”
Between city and federal efforts, help is slowly fanning out into the neighborhood, and a meeting for business owners is scheduled for 9 a.m. Monday at Tom’s. But both residents and shopkeepers said that time is not a luxury that they can afford. “The owners of these buildings, they don’t care if we get in a flood, they want their rent,” said Alhamshali. “I’m probably going to close up if the city doesn’t help me.”
Hidden damage at amusement zone
Things are not much better in the well-known amusement district. Though much looks outwardly undamaged, said Hutchinson, “some of those buildings are just facades — there’s nothing behind them.” (In many cases, it remains hard to tell the extent of damage, as the raging surf first shoved shop contents back, then sucked them back out, blocking front doors.) MCU Park, the home of the Cyclones, was “totaled,” according to Lundy, with massive water damage. Manny Cohen, owner of a strip of arcades and a videogame sales shop on the Bowery adjacent to Luna Park, pointed to a row of newly delivered game machines, now destroyed by salt water. He placed some of machines atop flats to keep them off the ground, he explained, but didn’t count on the six feet of surf that invaded his shop. In all, he estimated, he lost $300,000 in equipment. “I’m finished. They’re not gonna give me that kind of money.”
A short distance away on West 10th Street, Charlie Denson cleaned up the water-soaked artifacts at the Coney Island History Project storefront alongside Deno’s Wonder Wheel. (The Wheel itself is intact, he said, but “they’ve lost everything” else, including the Spook-o-Rama.) The Coney Island-born Denson, author of several books about the beachfront and its history, opted to ride out Hurricane Sandy at the home of friends in Sea Gate, figuring if nothing else he could document the storm’s effect on the neighborhood.
What follows is calculated results that someone left in the text.
+++
Crystal structures (calculated, from a machine-learned potential, ±5 kJ/mol per atom)

Li4VTe3O12
Space group P1 (No. 1), 40 atoms in the conventional cell
Cell: a = 4.952 Å, b = 5.124 Å, c = 17.392 Å, α = 90.69 °, β = 90.18 °, γ = 93.42 °
Li ×1 at 0.0167 0.9575 0.1558; neighbours 4 O at 1.94–2.33 Å
Li ×1 at 0.9764 0.0366 0.6547; neighbours 4 O at 1.94–2.31 Å
Li ×1 at 0.4386 0.9578 0.0551; neighbours 3 O at 1.87–1.98 Å
Li ×1 at 0.5543 0.0384 0.5547; neighbours 3 O at 1.87–1.96 Å
Li ×1 at 0.0056 0.5100 0.3436; neighbours 4 O at 1.94–2.17 Å
Li ×1 at 0.0019 0.4698 0.8414; neighbours 4 O at 1.91–2.17 Å
Li ×1 at 0.5091 0.4646 0.4164; neighbours 4 O at 1.96–2.14 Å
Li ×1 at 0.4832 0.5172 0.9144; neighbours 5 O at 1.93–2.41 Å
V ×1 at 0.9340 0.9751 0.9467; neighbours 6 O at 1.82–2.02 Å
V ×1 at 0.0648 0.9964 0.4476; neighbours 6 O at 1.81–2.09 Å
Te ×1 at 0.5489 0.9606 0.3020; neighbours 6 O at 1.87–1.97 Å
Te ×1 at 0.4438 0.0505 0.8015; neighbours 6 O at 1.88–1.96 Å
Te ×1 at 0.9669 0.4879 0.0360; neighbours 6 O at 1.84–1.99 Å
Te ×1 at 0.0223 0.5050 0.5360; neighbours 6 O at 1.84–1.97 Å
Te ×1 at 0.5252 0.4523 0.2007; neighbours 5 O at 1.98–2.31 Å
Te ×1 at 0.4760 0.5489 0.7001; neighbours 5 O at 1.99–2.28 Å
O ×1 at 0.3443 0.1323 0.3762; neighbours 1 Te at 1.88 Å, 1 Li at 1.96 Å, 1 V at 1.96 Å
O ×1 at 0.1869 0.1527 0.8733; neighbours 1 Te at 1.88 Å, 1 V at 1.98 Å, 2 Li at 2.00–2.41 Å
O ×1 at 0.8289 0.8740 0.3737; neighbours 1 V at 1.81 Å, 1 Te at 1.94 Å, 1 Li at 2.17 Å
O ×1 at 0.6672 0.8863 0.8773; neighbours 1 V at 1.82 Å, 1 Te at 1.95 Å, 1 Li at 2.16 Å
O ×1 at 0.3340 0.0733 0.2188; neighbours 2 Te at 1.91–2.14 Å, 1 Li at 1.97 Å
O ×1 at 0.2339 0.2217 0.7231; neighbours 1 Li at 1.94 Å, 2 Te at 1.96–2.05 Å
O ×1 at 0.7671 0.7792 0.2263; neighbours 1 Li at 1.94 Å, 2 Te at 1.97–2.04 Å
O ×1 at 0.6669 0.9258 0.7213; neighbours 2 Te at 1.91–2.13 Å, 1 Li at 1.98 Å
O ×1 at 0.1566 0.1753 0.0253; neighbours 1 Li at 1.91 Å, 1 Te at 1.91 Å, 1 V at 1.99 Å
O ×1 at 0.2523 0.2169 0.5255; neighbours 1 Li at 1.87 Å, 1 Te at 1.92 Å, 1 V at 1.95 Å
O ×1 at 0.7490 0.7874 0.0291; neighbours 1 Li at 1.87 Å, 1 Te at 1.93 Å, 1 V at 1.94 Å
O ×1 at 0.8385 0.8215 0.5289; neighbours 1 Li at 1.90 Å, 1 Te at 1.91 Å, 1 V at 2.00 Å
O ×1 at 0.7527 0.2876 0.2782; neighbours 2 Te at 1.95–1.98 Å, 1 Li at 1.99 Å
O ×1 at 0.6396 0.3754 0.8099; neighbours 2 Te at 1.88–2.28 Å, 2 Li at 1.91–2.12 Å
O ×1 at 0.3664 0.6321 0.3129; neighbours 2 Te at 1.87–2.31 Å, 2 Li at 1.94–2.14 Å
O ×1 at 0.2506 0.7141 0.7793; neighbours 2 Te at 1.95–1.99 Å, 1 Li at 2.03 Å
O ×1 at 0.8668 0.3445 0.4443; neighbours 1 Te at 1.92 Å, 2 Li at 1.97–2.06 Å, 1 V at 2.09 Å
O ×1 at 0.7311 0.3009 0.9662; neighbours 1 Te at 1.89 Å, 1 Li at 1.93 Å, 1 V at 2.02 Å
O ×1 at 0.2685 0.7106 0.4686; neighbours 1 V at 1.87 Å, 1 Te at 1.96 Å, 1 Li at 2.00 Å
O ×1 at 0.1372 0.6710 0.9464; neighbours 1 V at 1.90 Å, 1 Te at 1.99 Å, 2 Li at 2.01–2.17 Å
O ×1 at 0.7770 0.3184 0.1232; neighbours 2 Te at 1.97 Å, 1 Li at 2.33 Å
O ×1 at 0.7928 0.3169 0.6005; neighbours 1 Te at 1.84 Å, 2 Li at 1.96–1.99 Å
O ×1 at 0.2049 0.6741 0.1006; neighbours 1 Te at 1.84 Å, 2 Li at 1.98–2.01 Å
O ×1 at 0.2190 0.6795 0.6231; neighbours 2 Te at 1.97–1.99 Å, 1 Li at 2.31 Å
Volume 220.2 Å³ per formula unit, formation energy -3350 kJ/mol

Cr24CP11
Space group Pmm2 (No. 25), 36 atoms in the conventional cell
Cell: a = 3.172 Å, b = 21.504 Å, c = 6.217 Å
Cr ×1 at 0.5000 0.0000 0.9002; neighbours 5 P at 2.49 Å, 12 Cr at 2.64–3.34 Å
+++
By Monday evening, he watched from the building’s third floor as neighbors fled the floodwaters through floating debris, listening to the sound of brick houses along the nearby beachfront being ripped apart. A short time later, his car sank underwater, its lights and horn going on. “It drifted out into the street underwater. It was very eerie.”
At 3 a.m., he finally fell asleep. “And I woke up in the morning, and it was a different landscape.